Play Casino Online
~~~
Relaxed crystal structures (computed, ±0.05 eV/atom)

CsMg14B
Space group P1 (No. 1), 16 atoms in the conventional cell
Cell: a = 5.991 Å, b = 6.516 Å, c = 10.656 Å, α = 99.54 °, β = 90.48 °, γ = 107.05 °
Cs ×1 at 0.4054 0.7997 0.1058; neighbours 18 Mg at 3.40–4.73 Å, 2 B at 3.81–3.93 Å, 2 Cs at 5.99 Å
Mg ×1 at 0.0784 0.8736 0.6366; neighbours 12 Mg at 3.06–3.31 Å
Mg ×1 at 0.6267 0.0051 0.5868; neighbours 12 Mg at 2.93–3.38 Å
Mg ×1 at 0.7165 0.3914 0.1093; neighbours 1 B at 2.41 Å, 7 Mg at 3.06–3.28 Å, 3 Cs at 3.67–4.21 Å
Mg ×1 at 0.6219 0.4826 0.5737; neighbours 12 Mg at 3.00–3.44 Å
Mg ×1 at 0.1658 0.2458 0.1516; neighbours 1 B at 2.43 Å, 6 Mg at 3.08–3.24 Å, 3 Cs at 3.57–4.60 Å
Mg ×1 at 0.0788 0.3671 0.6419; neighbours 12 Mg at 2.96–3.33 Å
Mg ×1 at 0.8151 0.7299 0.3549; neighbours 1 B at 2.41 Å, 9 Mg at 3.04–3.26 Å, 2 Cs at 3.77–4.40 Å
Mg ×1 at 0.8856 0.6360 0.8661; neighbours 9 Mg at 3.10–3.36 Å, 2 Cs at 3.79–4.12 Å
Mg ×1 at 0.2788 0.6066 0.4114; neighbours 1 B at 2.41 Å, 10 Mg at 3.04–3.33 Å, 1 Cs at 3.69 Å
Mg ×1 at 0.4430 0.7480 0.7844; neighbours 9 Mg at 2.93–3.36 Å, 1 Cs at 3.40 Å
Mg ×1 at 0.2619 0.1106 0.4050; neighbours 1 B at 2.42 Å, 10 Mg at 3.03–3.33 Å, 1 Cs at 3.73 Å
Mg ×1 at 0.4246 0.2518 0.8351; neighbours 10 Mg at 3.09–3.44 Å, 2 Cs at 4.23–4.43 Å
Mg ×1 at 0.7940 0.2243 0.3559; neighbours 1 B at 2.40 Å, 10 Mg at 3.01–3.33 Å, 1 Cs at 3.72 Å
Mg ×1 at 0.8974 0.1366 0.8806; neighbours 10 Mg at 3.09–3.37 Å, 2 Cs at 4.16–4.73 Å
B ×1 at 0.5061 0.3908 0.3010; neighbours 6 Mg at 2.40–2.43 Å, 2 Cs at 3.81–3.93 Å
Volume 391.4 Å³ per formula unit, formation energy 0.146 eV/atom

CsMg30BO32
Space group Cm (No. 8), 128 atoms in the conventional cell
Cell: a = 12.083 Å, b = 12.124 Å, c = 8.515 Å, β = 90.38 °
Cs ×2 at 0.0314 0.0000 0.0044; neighbours 13 O at 2.42–4.05 Å
Mg ×4 at 0.2603 0.7506 0.0052; neighbours 5 O at 1.82–2.23 Å
Mg ×2 at 0.9999 0.0000 0.5006; neighbours 6 O at 1.85–2.22 Å
Mg ×4 at 0.2508 0.7505 0.4988; neighbours 6 O at 2.06–2.20 Å
Mg ×2 at 0.4976 0.0000 0.4977; neighbours 6 O at 1.97–2.42 Å
Mg ×2 at 0.2753 0.0000 0.0014; neighbours 4 O at 1.96–2.09 Å
Mg ×4 at 0.4950 0.7603 0.9996; neighbours 6 O at 1.94–2.26 Å
Mg ×2 at 0.7602 0.0000 0.0017; neighbours 6 O at 1.99–2.22 Å
Mg ×2 at 0.2476 0.0000 0.5014; neighbours 6 O at 2.12–2.21 Å
Mg ×4 at 0.4968 0.7502 0.5005; neighbours 6 O at 2.10–2.16 Å
Mg ×2 at 0.7502 0.0000 0.5006; neighbours 6 O at 2.12–2.15 Å
Mg ×4 at 0.6254 0.3686 0.7490; neighbours 6 O at 2.10–2.26 Å
Mg ×4 at 0.8743 0.1240 0.7460; neighbours 6 O at 2.09–2.17 Å
Mg ×4 at 0.3716 0.1295 0.7544; neighbours 6 O at 2.08–2.27 Å
Mg ×4 at 0.6307 0.8666 0.7393; neighbours 6 O at 2.01–2.24 Å
Mg ×4 at 0.6260 0.3649 0.2530; neighbours 6 O at 2.07–2.35 Å
Mg ×4 at 0.8721 0.1248 0.2560; neighbours 6 O at 2.07–2.19 Å
Mg ×4 at 0.3775 0.1221 0.2493; neighbours 6 O at 2.07–2.23 Å
Mg ×4 at 0.6194 0.8804 0.2559; neighbours 6 O at 2.08–2.32 Å
B ×2 at 0.5599 0.0000 0.9307; neighbours 3 O at 1.38–1.42 Å
O ×2 at 0.9937 0.0000 0.7195; neighbours 5 Mg at 1.87–2.26 Å, 1 Cs at 2.47 Å
O ×4 at 0.7509 0.2484 0.7433; neighbours 6 Mg at 2.01–2.23 Å
O ×2 at 0.5062 0.0000 0.7822; neighbours 1 B at 1.42 Å, 5 Mg at 2.24–2.42 Å
O ×2 at 0.9881 0.0000 0.2834; neighbours 5 Mg at 1.85–2.35 Å, 1 Cs at 2.44 Å
O ×4 at 0.7492 0.2462 0.2569; neighbours 6 Mg at 2.06–2.23 Å
O ×2 at 0.4968 0.0000 0.2666; neighbours 5 Mg at 1.97–2.08 Å
O ×2 at 0.2484 0.0000 0.7603; neighbours 6 Mg at 2.08–2.20 Å, 1 Cs at 3.36 Å
~~~
To play casino online for real money is virtually like playing in an actual casino except you do not
What follows is numbers from a calculation that someone left in the piece.
+++
Crystal structures (calculated, from a machine-learned potential, ±0.03 eV/atom)

K3YCl6
Space group P2_1/c (No. 14), 40 atoms in the conventional cell
Cell: a = 12.922 Å, b = 7.706 Å, c = 12.398 Å, β = 110.25 °
K ×4; neighbours 8 Cl at 2.96–3.83 Å
K ×4; neighbours 8 Cl at 3.15–3.97 Å
K ×4; neighbours 8 Cl at 3.05–3.60 Å
Y ×2; neighbours 6 Cl at 2.61–2.65 Å
Y ×2; neighbours 6 Cl at 2.59–2.67 Å
Cl ×4; neighbours 1 Y at 2.60 Å, 4 K at 3.21–3.60 Å
Cl ×4; neighbours 1 Y at 2.61 Å, 4 K at 3.08–3.83 Å
Cl ×4; neighbours 1 Y at 2.63 Å, 4 K at 3.07–3.58 Å
Cl ×4; neighbours 1 Y at 2.65 Å, 4 K at 3.08–3.39 Å
Cl ×4; neighbours 1 Y at 2.59 Å, 4 K at 2.96–3.97 Å
Cl ×4; neighbours 1 Y at 2.67 Å, 4 K at 3.14–3.48 Å
Volume 289.6 Å³ per formula unit, formation energy -2.471 eV/atom

K3YCl6
Space group Fm-3m (No. 225), 40 atoms in the conventional cell
Cell: a = 10.985 Å
K ×8; neighbours 12 Cl at 3.89 Å
K ×4; neighbours 6 Cl at 2.89 Å
Y ×4; neighbours 6 Cl at 2.60 Å
Cl ×24; neighbours 1 Y at 2.60 Å, 5 K at 2.89–3.89 Å
Volume 331.4 Å³ per formula unit, formation energy -2.373 eV/atom
Same arrangement of atoms: K3CeCl6, Cs3YI6, K3GdCl6, Rb3SmF6

K2ZnCl4
Space group Pnma (No. 62), 28 atoms in the conventional cell
Cell: a = 8.815 Å, b = 7.035 Å, c = 12.479 Å
K ×4; neighbours 8 Cl at 3.06–3.59 Å
K ×4; neighbours 9 Cl at 3.12–3.78 Å
Zn ×4; neighbours 4 Cl at 2.23–2.28 Å
Cl ×8; neighbours 1 Zn at 2.26 Å, 4 K at 3.19–3.33 Å
Cl ×4; neighbours 1 Zn at 2.28 Å, 5 K at 3.12–3.59 Å
Cl ×4; neighbours 1 Zn at 2.23 Å, 4 K at 3.06–3.78 Å
Volume 193.5 Å³ per formula unit, formation energy -1.950 eV/atom

K2ZnCl4
Space group Cc (No. 9), 336 atoms in the conventional cell
Cell: a = 14.315 Å, b = 24.393 Å, c = 26.509 Å, β = 90.05 °
K: neighbours 6 to 8 Cl at 3.04–3.98 Å
Zn: neighbours 4 Cl at 2.22–2.32 Å
Cl: neighbours 1 Zn at 2.22–2.32 Å, 3 to 5 K at 3.04–3.98 Å
Volume 192.8 Å³ per formula unit, formation energy -1.960 eV/atom
+++
Back to the piece.
have to travel anywhere to play Victory996. But the most obvious advantage of playing free casino games
online is that you can play your favorite online game from all the privacy and security of your
own home. You can play for hours on end while your family members are doing something else.
And if you spend some time researching online casinos, you can win a lot of money. Playing
casino online offers you a lot more security than playing it in a real casino which makes it safe
enough to play for real money.
To play casino online you usually need a computer with broadband internet connection and a
stable internet service. It is also necessary to have a bank account and a credit card. In some
cases you may be asked to provide a deposit first The other thing you need is to choose the
type of game you want to play and register at the website.
There are many free casino games available online and you can play them for fun or for real
money. Some of the popular free casino games online are poker, baccarat, blackjack, slot
machines and instant games. There are also web-based casinos that allow you to play online
casinos for free. Many of these web-based online casinos offer promotions to attract more
players to their site. When you sign up for a free account, you will usually be sent text messages
and email messages containing various casino offers and deals.
Once you start playing online casino games, you will quickly learn that it is very exciting and fun.
Because you can play casino games online for free, there is no reason why you should not take
advantage of this and play as much casino games as you want. You can even earn money while
you are playing these games.
(numbers from a calculation from elsewhere)
<<<
## Crystal structure (computed, ±1.2 kcal/mol per atom)

Nd3NiGe2
Space group Pnma (No. 62), 24 atoms in the conventional cell
Cell: a = 11.730 Å, b = 4.245 Å, c = 11.444 Å
Nd ×4 at 0.0556 0.2500 0.8743; neighbours 1 Ni at 2.90 Å, 5 Ge at 3.05–3.26 Å, 11 Nd at 3.81–4.24 Å
Nd ×4 at 0.2181 0.2500 0.1981; neighbours 2 Ni at 2.89 Å, 5 Ge at 3.05–3.65 Å, 10 Nd at 3.50–4.24 Å
Nd ×4 at 0.3802 0.2500 0.9417; neighbours 3 Ni at 3.02–3.04 Å, 5 Ge at 3.03–3.12 Å, 9 Nd at 3.50–4.24 Å
Ni ×4 at 0.1277 0.2500 0.6317; neighbours 3 Ge at 2.53 Å, 6 Nd at 2.89–3.04 Å
Ge ×4 at 0.4777 0.2500 0.1865; neighbours 2 Ni at 2.54 Å, 7 Nd at 3.03–3.11 Å
Ge ×4 at 0.3045 0.2500 0.5043; neighbours 1 Ni at 2.53 Å, 8 Nd at 3.07–3.65 Å
Volume 142.4 Å³ per formula unit, formation energy −116 kcal/mol


Crystal structures (computed, machine-learned potential, ±1.2 kcal/mol per atom)

### CaCo4S8
Space group R-3m (No. 166), 39 atoms in the conventional cell
Cell: a = 6.926 Å, c = 16.245 Å
Ca ×3; neighbours 6 S at 2.63 Å
Co ×3; neighbours 6 S at 2.21 Å
Co ×9; neighbours 6 S at 2.29 Å
S ×18; neighbours 3 Co at 2.21–2.29 Å, 1 Ca at 2.63 Å
S ×6; neighbours 3 Co at 2.29 Å
Volume 224.9 Å³ per formula unit, formation energy -181 kcal/mol
Same arrangement of atoms: CaCr4S8, MgFe4S8, MgTi4O8, CaNi4S8

### CaCo2S5
Space group Pmmn (No. 59), 16 atoms in the conventional cell
Cell: a = 3.755 Å, b = 13.096 Å, c = 6.812 Å
Ca ×2; neighbours 8 S at 2.72–3.13 Å
Co ×4; neighbours 5 S at 2.19–2.27 Å
S ×2; neighbours 2 Co at 2.20 Å, 2 Ca at 2.72 Å
S ×4; neighbours 3 Co at 2.22–2.27 Å, 1 Ca at 3.13 Å
S ×4; neighbours 1 S at 2.12 Å, 1 Co at 2.19 Å, 2 Ca at 2.82 Å
Volume 167.5 Å³ per formula unit, formation energy -125 kcal/mol

### CaCo2Si2
Space group I4/mmm (No. 139), 10 atoms in the conventional cell
Cell: a = 3.899 Å, c = 9.881 Å
Ca ×2; neighbours 8 Si at 3.04 Å, 8 Co at 3.15 Å, 4 Ca at 3.90 Å
Co ×4; neighbours 4 Si at 2.28 Å, 4 Co at 2.76 Å, 4 Ca at 3.15 Å
Si ×4; neighbours 4 Co at 2.28 Å, 1 Si at 2.57 Å, 4 Ca at 3.04 Å
Volume 75.1 Å³ per formula unit, formation energy -66 kcal/mol
Same arrangement of atoms: BaMn2Ge2, ZrNi2Si2, GdMn2Si2, SmMn2Si2
>>>
Back to the article.
It is important to know the rules and regulations of online casinos before you play casino online.
Some of the rules of online gaming require that players register and login at gambling websites
using their personal details. These gaming websites give out bonuses to their members who
register at their websites. These bonuses may be in the form of cash, gift vouchers, certificates
and gaming account bonuses.
You can choose to play casino online by wagering real money or playing for fun. There are many
online casino operators who offer both table games and slot games. You can play either for fun
or for money. Most of the online casino operators have bonus systems where you can get
double the amount of money if you play more than one table game or get triple the amount of
money when you play more than one slot game.